# Material
+++
Distorted molecules, calculated positions (Å) and forces (eV/Å, ±0.009). Atoms in the order of the SMILES, hydrogens last

C=C(Cl)CO/C=C/[SiH3]

Energy above the relaxed shape: 1.284 eV

atom x y z Fx Fy Fz
C1 1.021 -3.284 -0.056 0.426 2.233 -5.289
C2 0.622 -2.458 0.818 -2.388 1.601 4.830
Cl3 0.273 -3.122 2.505 0.463 0.585 -1.079
C4 0.132 -1.027 0.777 0.646 -1.888 -1.188
O5 0.351 -0.643 -0.567 0.186 -1.134 0.560
C6 0.028 0.593 -0.795 0.039 3.335 -4.866
C7 -0.520 1.538 -0.027 0.911 1.585 -4.217
Si8 -0.791 3.293 -0.633 -1.198 -1.982 -0.559
H9 1.258 -4.240 0.121 0.750 -3.232 0.652
H10 1.076 -2.870 -1.124 0.146 -0.798 1.655
H11 -0.920 -0.966 1.027 -0.173 -0.020 0.142
H12 0.727 -0.425 1.418 0.375 0.575 0.739
H13 0.245 0.906 -1.960 -0.436 -1.074 2.966
H14 -0.678 1.340 0.912 -1.027 -1.097 5.227
H15 0.014 4.216 0.041 0.901 1.112 0.832
H16 -0.487 3.253 -2.046 0.289 0.138 -0.619
H17 -2.219 3.674 -0.548 0.090 0.064 0.214

C=C[C@H](S)S/C=C/c1ccncc1

Energy above the relaxed shape: 0.260 eV

atom x y z Fx Fy Fz
C1 -0.825 -2.517 -2.387 -0.018 0.032 -0.011
C2 -1.269 -1.364 -2.886 -0.002 -0.005 0.008
C3 -2.286 -0.519 -2.195 -0.068 0.072 -0.092
S4 -3.654 -0.211 -3.344 -0.056 -0.017 -0.017
S5 -1.588 1.099 -1.725 0.609 -0.658 0.381
C6 -0.376 0.506 -0.556 -2.220 5.644 1.944
C7 -0.082 1.334 0.519 0.119 -1.806 -1.428
C8 0.970 1.001 1.480 -0.028 0.125 0.048
C9 1.897 -0.028 1.292 0.040 -0.014 0.040
C10 2.842 -0.277 2.276 0.001 -0.046 -0.065
N11 2.941 0.414 3.416 0.002 0.028 0.030
C12 2.063 1.403 3.586 -0.034 0.014 -0.007
C13 1.077 1.732 2.664 0.044 -0.004 0.047
H14 -1.210 -2.909 -1.454 -0.002 -0.006 0.006
H15 -0.074 -3.097 -2.901 0.009 -0.016 -0.011
H16 -0.880 -0.971 -3.819 -0.006 -0.001 0.008
H17 -2.657 -1.015 -1.301 0.003 0.002 -0.004
H18 -4.316 0.636 -2.545 0.009 -0.010 -0.011
H19 0.073 -0.364 -0.747 1.702 -3.226 -0.682
H20 -0.625 2.254 0.704 -0.100 -0.128 -0.204
H21 1.903 -0.623 0.390 0.006 0.009 0.005
H22 3.567 -1.071 2.140 -0.024 0.017 0.004
H23 2.149 1.964 4.508 0.011 0.000 0.009
H24 0.396 2.547 2.868 0.001 -0.005 -0.002

C=C/C=C(/NC(C)=O)C(=O)CC#N

Energy above the relaxed shape: 1.159 eV

atom x y z Fx Fy Fz
C1 -1.982 1.108 -3.467 0.019 -0.012 0.047
C2 -1.807 0.895 -2.154 0.015 0.012 -0.045
C3 -0.506 0.562 -1.614 -0.051 0.045 -0.051
C4 -0.190 0.324 -0.324 0.178 -0.144 -0.155
N5 1.102 -0.126 0.003 2.236 -3.153 -3.236
C6 1.745 0.227 1.157 0.275 -0.267 -0.166
C7 3.082 -0.426 1.368 0.027 0.006 0.024
O8 1.232 0.982 1.963 -0.098 0.025 -0.050
C9 -1.205 0.397 0.768 -0.053 -0.005 0.031
O10 -2.087 1.224 0.763 0.047 -0.029 -0.004
C11 -1.188 -0.637 1.898 0.001 -0.001 -0.021
C12 -0.566 -1.916 1.571 -0.008 0.033 0.010
N13 -0.068 -2.925 1.306 0.010 -0.035 -0.006
H14 -2.952 1.361 -3.867 -0.008 0.001 -0.011
H15 -1.155 1.041 -4.161 -0.009 0.002 0.004
H16 -2.639 0.986 -1.472 -0.013 0.007 0.011
H17 0.295 0.460 -2.341 -0.007 -0.029 0.025
H18 1.698 -0.952 -0.815 -2.567 3.531 3.554
H19 3.616 -0.580 0.432 -0.003 0.011 0.018
H20 3.673 0.192 2.035 0.006 -0.003 0.011
H21 2.922 -1.399 1.834 -0.001 0.003 -0.002
H22 -0.658 -0.188 2.738 0.000 0.001 0.009
H23 -2.224 -0.797 2.187 0.005 0.000 0.004

O=P(O)(O)c1ccc(Cl)o1

Energy above the relaxed shape: 5.849 eV

atom x y z Fx Fy Fz
O1 -1.933 0.740 -1.761 0.870 -0.769 -1.403
P2 -0.703 1.081 -1.065 -1.620 5.776 4.693
O3 -1.198 2.119 0.259 -4.841 -2.022 0.204
O4 0.393 2.245 -1.456 6.155 -18.775 3.717
C5 0.069 -0.165 -0.113 1.088 2.808 -0.339
C6 -0.157 -1.450 -0.343 2.009 -2.360 2.934
C7 0.763 -2.199 0.673 -2.198 6.922 -2.294
+++

# Request
Count the lines above that hold "C12".

# Reply
2

Date Published: 10/14/09
Where are Nigeria's elders? By Pat Utomi
I OFTEN told my children when they were growing up to avoid lying. As I told it then, one thing about a lie is that it has to be covered up. If you tell one lie, you have to tell another lie to cover the first, then a third to cover the second and it goes on and on leading to a major credibility crisis. Building something on the basis of a lie is bound to bring about instability because no matter how you try to avoid this, a credibility crisis must ensue.
This is the case with the present administration. That the election that brought this administration into being was fraudulent and flawed is patently obvious. Even the main beneficiary of the election, the president, has publicly admitted to it. Now having admitted that his election was flawed and making public promises to reform Nigeria's electoral system, many of us gave the president a chance to prove himself. And now more than two years after he made that promise, it has remained unfulfilled like the promise to declare an emergency in the power sector and the promise to have zero tolerance for corruption. The administration seems oblivious or at best unconcerned that it now appears to the Nigerian public as the boy who cried 'wolf'. The failure to fulfill or even pretend to fulfill these promises is causing a huge credibility crisis for the administration. But it appears unconcerned.
The president's lack of concern is even more disturbing given the spate of contradictory statement issued by high profile government officials. First it was the AGF being contradicted by the EFCC, then the Foreign Minister being contradicted by the Chairman of INEC and then the Police contradicting the Immigration Services over Ribadu's visit to Nigeria.
However, the one that got me was the patriotic statement made by Professor Ibrahim Gambari recently which helped to put things into perspective as far as this administration is concerned. According to Professor Gambari, President Yar'Adua was "mis-advised" against attending the UN General Assembly. This was more so as the president did not attend the previous year's Assembly. Perhaps in the diplomatic world, this was the single biggest event for the year, and where was the Nigerian president? He was assisting King Abdallah open a university!
And just like in the wild where smaller animals will attack a huge lion the moment they sense any form of weakness in the lion, smaller African countries that ought to look up to Nigeria for leadership as a big brother are sensing weakness in our leadership and are now actually leading us and lecturing us and talking down at us. Obviously this is to be expected because nature abhors a vacuum, but the speed at which Nigeria has fallen from her heights should actually be a serious cause for concern.
I will give just three examples of incidences that reflect this loss of stature of Nigeria in three very different but vital sectors in a nation's polity.
In August, Nigeria's VirginNigeria airlines proudly announced a technical assistance pact with Ethiopian airlines in which Ethiopian Airlines will maintain their fleet, train pilots and crew members. By this arrangement thinking people will read between the lines and conclude that Nigeria's aviation sector is subservient to that of Ethiopia. Thus Nigeria can not lay claim to leadership in this area and it is even more telling when you consider that Ethiopia is not a rich nor developed country and is actually facing a number of serious challenges which include but are not limited to internal turmoil, a severe famine, a recently ended war with Eritrea which still provokes cross border skirmishes and an ongoing military intervention in Somalia. On the other hand, Nigeria is an oil rich nation at peace with her neighbours with enough resources to feed her population (albeit depending largely on importation) and has double the population of Ethiopia, quadruple her GDP and a per capita income three times that of Ethiopia .
The second incidence has to do with the United Nations peace-keeping forces in Darfur , Sudan . One would expect that with General Martin Luther Agwai's brilliant headship of the UNAMID in Darfur and the fact that Nigeria contributes the bulk of its troops, a Nigerian soldier would be picked to replace Gen. Agwai upon his departure. However, Nigeria has sadly lost place to Rwanda and a Rwandan general, Lt.-Gen. Patrick Nyanvumba, who was trained in Nigeria's NDA and who was a cadet when Gen Agwai and some other Nigerian military officers in the mission were already officers has been appointed to head the UNAMID mission. By the accounts of several diplomats who should know, Nigeria lost the headship of UNAMID due to a 'strange' failure to lobby for the position.
The final example which shows that we are losing our leadership role in Africa is the recent revelation by the Nigerian Senate that it has invited the head of Ghana's Electoral Commission to advise it on the conduct of decent elections. In fact, Dr. Kwado Afari-Gyan even took this a step further by visiting Professor Maurice Iwu at his INEC office and lectured him on the conduct of free and fair elections and was copiously quoted in the Nigerian media as calling for reforms in Nigeria. Ghanaian public officers coming to Nigeria to lecture us has now become a trend as some of my readers may remember that earlier this year, the Ghanaian deputy minister for energy was in Nigeria to 'advise' us on how to achieve uninterrupted power supply. Couple this with the revelation that some multinationals are relocating their business to Ghana and that it is the in-thing amongst Nigeria's elite to send their children to Ghanaian universities and you will begin to have a picture of what is happening to Nigeria under our watch. The case with Ghana is particularly sad especially when we consider that only a couple of years ago, President Obasanjo was giving out interest-free loans to Ghana to help her with some urgent needs. And now Ghana is repaying us by giving us some 'interest-free advice'. It is a great folly for any Nigerian leader to discountenance Ghana's ability to command leadership in Africa especially with the recent discovery of oil in commercial quantities in Ghana.
The case with Ghana is also particularly sad because it appears as though history is repeating itself for the third time. Let me explain. In the early 70s, Nigeria's Head of State, General Gowon was reported by the press as saying money was not Nigeria's problem, but how to spend it. Thereafter he gave out interest free loans to the Caribbean nation of Grenada to pay its workers. Today, Nigeria has difficulty paying its own worker and Grenada which we used to dole out funds to now has a per capita income of $11,500 which is five times that of Nigeria . This act was a historical replay of that of Malaysia which in the 50s came to Nigeria cap in hand to get palm oil seedlings and used these seedlings it got from Nigeria to start plantations that produce palm oil which helped push its economy in the 70s and 80s to the global forefront and eventually became the world's largest producer of palm oil and (wait for it) has in the 2000s been exporting palm oil to Nigeria! Now both President Obasanjo and General Abacha during their time in office gave out huge sums to Ghana as either loans or gifts, and today, Ghana has celebrated multiple years of uninterrupted power supply while we are producing electricity at par with Ghana even when we have about eight times their population. This is the third instance in this pattern of history repeating itself from Malaysia , to Grenada to Ghana , all using gifts from Nigeria as stepping stones to national greatness while Nigeria retrogresses.
Now the renowned novelist, Chinua Achebe wrote in 'Arrow of God' that "a she-goat does not suffer in its parturition while an elder is in the house".
One elder, Professor Ibrahim Gambari, has spoken out saying 'I must say strongly as a very senior Nigerian that there was a greatly missed opportunity in that our Head of State was not advised properly to come to this assembly'. I hereby call, nay I beg our elders in Nigeria to speak up! There is no use pretending that all is well. All is not well! Nigeria is drifting! We are losing our place in Africa and if we do not halt this drift we will be a big 'agbaya' or a"big-for-nothing" in the international community and the vultures will begin to encircle us. I call on the elders of Nigeria to please come to her aid and add their voice to that of Professor Gambari. We have lost the great Gani Fawehinmi and we need another national conscience to help us get some perspective especially in these days when we are not faced with tyranny as such, but with weakness at the centre. We should remember that if evil triumphs because good men do nothing, then mediocrity will also triumph if elders do nothing. The empire is drifting and the emperor is naked. We should not see it as the lot of a child to point this out when there are elders in the land. Where are Nigeria's elders? Once again, God bless Nigeria.
- Professor Utomi was a Presidential candidate in the 2007 elections